[Data]
~~~
Relaxed crystal structures (calculated, ±0.05 eV/atom)

### MnGa6
Space group Cmcm (No. 63), 28 atoms in the conventional cell
Cell: a = 7.534 Å, b = 6.527 Å, c = 8.982 Å
Mn ×4; neighbours 10 Ga at 2.46–2.64 Å
Ga ×8; neighbours 9 Ga at 2.61–2.91 Å, 2 Mn at 2.62 Å
Ga ×8; neighbours 1 Mn at 2.46 Å, 10 Ga at 2.47–2.99 Å
Ga ×8; neighbours 2 Mn at 2.55–2.64 Å, 9 Ga at 2.74–2.99 Å
Volume 110.4 Å³ per formula unit, formation energy -0.048 eV/atom

### Rb6Na2U2C6O23
Space group P-6 (No. 174), 39 atoms in the conventional cell
Cell: a = 9.340 Å, c = 8.450 Å
Rb ×6; neighbours 9 O at 2.79–3.42 Å
Na ×1; neighbours 8 O at 2.38–2.97 Å
Na ×1; neighbours 8 O at 2.40–2.97 Å
U ×1; neighbours 8 O at 1.82–2.43 Å
U ×1; neighbours 8 O at 1.81–2.43 Å
C ×3; neighbours 3 O at 1.25–1.30 Å
C ×3; neighbours 3 O at 1.25–1.30 Å
O ×3; neighbours 1 C at 1.30 Å, 1 U at 2.43 Å, 2 Rb at 2.79 Å
O ×3; neighbours 1 C at 1.30 Å, 1 U at 2.43 Å, 2 Rb at 2.79 Å
O ×3; neighbours 1 C at 1.25 Å, 1 Na at 2.38 Å, 2 Rb at 2.94 Å
O ×3; neighbours 1 C at 1.25 Å, 1 Na at 2.40 Å, 2 Rb at 2.94 Å
O ×2; neighbours 1 U at 1.82 Å, 1 Na at 2.41 Å, 3 Rb at 3.36 Å
O ×2; neighbours 1 U at 1.81 Å, 1 Na at 2.41 Å, 3 Rb at 3.36 Å
O ×3; neighbours 1 C at 1.30 Å, 1 U at 2.42 Å, 2 Rb at 2.85 Å, 1 Na at 2.97 Å
O ×3; neighbours 1 C at 1.30 Å, 1 U at 2.42 Å, 2 Rb at 2.87 Å, 1 Na at 2.97 Å
O ×1; neighbours 6 Rb at 3.42 Å
Volume 638.4 Å³ per formula unit, formation energy -2.131 eV/atom

### Li2MgSi
Space group F-43m (No. 216), 16 atoms in the conventional cell
Cell: a = 6.343 Å
Li ×4; neighbours 4 Li at 2.75 Å, 4 Mg at 2.75 Å
Li ×4; neighbours 4 Si at 2.75 Å, 4 Li at 2.75 Å, 6 Mg at 3.17 Å
Mg ×4; neighbours 10 Li at 2.75–3.17 Å, 4 Si at 2.75 Å
Si ×4; neighbours 4 Mg at 2.75 Å, 4 Li at 2.75 Å
Volume 63.8 Å³ per formula unit, formation energy -0.262 eV/atom

### VCoAs
Space group Pnma (No. 62), 12 atoms in the conventional cell
Cell: a = 6.022 Å, b = 3.682 Å, c = 6.912 Å
V ×4; neighbours 5 As at 2.49–2.63 Å, 6 Co at 2.74–2.84 Å, 6 V at 3.06–3.68 Å
Co ×4; neighbours 4 As at 2.30–2.34 Å, 2 Co at 2.64 Å, 6 V at 2.74–2.84 Å
As ×4; neighbours 4 Co at 2.30–2.34 Å, 5 V at 2.49–2.63 Å
Volume 38.3 Å³ per formula unit, formation energy -0.504 eV/atom

-----

Relaxed crystal structure (calculated, ±0.05 eV per atom)

ScPd2Au
Space group I4/mmm (No. 139), 8 atoms in the conventional cell
Cell: a = 4.068 Å, c = 7.748 Å
Sc ×2 at 0.5000 0.5000 0.5000; neighbours 8 Pd at 2.81 Å, 4 Au at 2.88 Å, 4 Sc at 4.07 Å
Pd ×4 at 0.0000 0.5000 0.2500; neighbours 4 Au at 2.81 Å, 4 Sc at 2.81 Å, 4 Pd at 2.88 Å
Au ×2 at 0.0000 0.0000 0.5000; neighbours 8 Pd at 2.81 Å, 4 Sc at 2.88 Å
Volume 64.1 Å³ per formula unit, formation energy -3.34 eV per formula unit
Same arrangement of atoms: NaPd2Ag

---

Relaxed crystal structures (±0.07 eV per atom)

### Tm2PdAu
Space group Fm-3m (No. 225), 16 atoms in the conventional cell
Cell: a = 6.934 Å
Tm ×8 at 0.2500 0.2500 0.7500; neighbours 4 Au at 3.00 Å, 4 Pd at 3.00 Å, 6 Tm at 3.47 Å
Pd ×4 at 0.5000 0.0000 0.0000; neighbours 8 Tm at 3.00 Å
Au ×4 at 0.0000 0.0000 0.0000; neighbours 8 Tm at 3.00 Å
Volume 83.4 Å³ per formula unit, formation energy -3.58 eV per formula unit

### U2Pd5Au5
Space group Cm (No. 8), 24 atoms in the conventional cell
Cell: a = 9.250 Å, b = 5.322 Å, c = 9.228 Å, β = 109.09 °
U ×2 at 0.9962 0.0000 0.0024; neighbours 10 Pd at 3.06–3.32 Å, 6 Au at 3.11–3.15 Å
U ×2 at 0.9976 0.5000 0.4991; neighbours 9 Au at 3.11–3.16 Å, 7 Pd at 3.13–3.30 Å
~~~

[Task]
Keep only the lines further up with "per".

[Answer]
Volume 110.4 Å³ per formula unit, formation energy -0.048 eV/atom
Volume 638.4 Å³ per formula unit, formation energy -2.131 eV/atom
Volume 63.8 Å³ per formula unit, formation energy -0.262 eV/atom
Volume 38.3 Å³ per formula unit, formation energy -0.504 eV/atom
Relaxed crystal structure (calculated, ±0.05 eV per atom)
Volume 64.1 Å³ per formula unit, formation energy -3.34 eV per formula unit
Relaxed crystal structures (±0.07 eV per atom)
Volume 83.4 Å³ per formula unit, formation energy -3.58 eV per formula unit